PHY 101 test 3 Questions
The very strong source of radio waves at the center of our Galaxy is called
Sagitarrius A
The type of galaxy that consists almost entirely of old stars and is thus less blue (more yellow and reddish) than the other types is
What method would astronomers use to find the distance to a remote quasar?
finding the redshift and using Hubble's Law
'''
Crystal structures (calculated, ±0.07 eV/atom)

### Co2NiGa
Space group I4/mmm (No. 139), 8 atoms in the conventional cell
Cell: a = 3.525 Å, c = 7.357 Å
Ga ×2 at 0.5000 0.5000 0.5000
Co ×4 at 0.0000 0.5000 0.2500
Ni ×2 at 0.0000 0.0000 0.5000
Volume 45.7 Å³ per formula unit, formation energy -0.163 eV/atom
Same arrangement of atoms: NaIn2Bi, InPb2Bi, NaCd2Tl, Li2MgAu

### U2CoNiGa10
Space group P4/mmm (No. 123), 14 atoms in the conventional cell
Cell: a = 4.208 Å, c = 13.503 Å
U ×2 at 0.5000 0.5000 0.7509
Ga ×4 at 0.0000 0.5000 0.0953
Ga ×4 at 0.0000 0.5000 0.5970
Ga ×2 at 0.0000 0.0000 0.7502
Co ×1 at 0.5000 0.5000 0.0000
Ni ×1 at 0.5000 0.5000 0.5000
Volume 239.1 Å³ per formula unit, formation energy -0.448 eV/atom

Crystal structures (±0.03 eV/atom)

### CoGa2O4
Space group Imma (No. 74), 28 atoms in the conventional cell
Cell: a = 5.767 Å, b = 5.907 Å, c = 8.327 Å
Ga ×4 at 0.5000 0.7500 0.1342; neighbours 4 O at 1.86–1.88 Å
Ga ×4 at 0.5000 0.0000 0.5000; neighbours 6 O at 1.96–2.00 Å
Co ×4 at 0.7500 0.7500 0.7500; neighbours 6 O at 2.05–2.10 Å
O ×8 at 0.7351 0.7500 0.4982; neighbours 3 Ga at 1.88–2.00 Å, 1 Co at 2.10 Å
O ×8 at 0.5000 0.9954 0.7352; neighbours 2 Ga at 1.86–1.96 Å, 2 Co at 2.05 Å
Volume 70.9 Å³ per formula unit, formation energy -2.014 eV/atom

### CoGa2O4
Space group Fd-3m (No. 227), 56 atoms in the conventional cell, origin choice 2
Cell: a = 8.319 Å
Ga ×16 at 0.5000 0.2500 0.2500; neighbours 6 O at 1.99 Å
Co ×8 at 0.1250 0.1250 0.1250; neighbours 4 O at 1.97 Å
O ×32 at 0.0120 0.2380 0.5120; neighbours 1 Co at 1.97 Å, 3 Ga at 1.99 Å
Volume 72.0 Å³ per formula unit, formation energy -2.024 eV/atom

### CoGa2O4
Space group Cm (No. 8), 112 atoms in the conventional cell
Cell: a = 10.168 Å, b = 5.882 Å, c = 19.397 Å, β = 99.76 °
Ga ×2 at 0.1532 0.0000 0.9695; neighbours 4 O at 1.88–1.93 Å
Ga ×4 at 0.3769 0.2529 0.8733; neighbours 6 O at 1.92–2.06 Å
Ga ×2 at 0.3987 0.0000 0.7161; neighbours 4 O at 1.85–1.92 Å
Ga ×2 at 0.5028 0.0000 0.0017; neighbours 6 O at 1.93–2.04 Å
Ga ×4 at 0.6218 0.2519 0.6251; neighbours 6 O at 1.94–2.01 Å
Ga ×2 at 0.6486 0.0000 0.4698; neighbours 4 O at 1.86–1.93 Å
Ga ×4 at 0.3723 0.7550 0.3751; neighbours 6 O at 1.94–2.05 Å
Ga ×2 at 0.1017 0.0000 0.7821; neighbours 4 O at 1.85–1.87 Å
Ga ×2 at 0.9985 0.0000 0.5026; neighbours 6 O at 1.93–2.06 Å
Ga ×2 at 0.9008 0.0000 0.2200; neighbours 4 O at 1.88–1.93 Å
Ga ×4 at 0.6243 0.7547 0.1244; neighbours 6 O at 1.93–2.06 Å
Ga ×2 at 0.2508 0.0000 0.2521; neighbours 6 O at 1.93–2.06 Å
Co ×2 at 0.6281 0.0000 0.8732; neighbours 6 O at 2.04–2.09 Å
Co ×2 at 0.7500 0.0000 0.7494; neighbours 6 O at 2.05–2.13 Å
Co ×2 at 0.8735 0.0000 0.6262; neighbours 6 O at 2.04–2.10 Å
Co ×2 at 0.1258 0.0000 0.3753; neighbours 6 O at 2.04–2.09 Å
Co ×2 at 0.3456 0.0000 0.5328; neighbours 4 O at 1.95–1.98 Å
Co ×2 at 0.3777 0.0000 0.1245; neighbours 6 O at 2.04–2.09 Å
Co ×2 at 0.5974 0.0000 0.2810; neighbours 4 O at 1.95–1.97 Å
Co ×2 at 0.8490 0.0000 0.0290; neighbours 4 O at 1.95–1.97 Å
O ×2 at 0.3224 0.0000 0.9366; neighbours 4 Ga at 1.93–2.06 Å
O ×2 at 0.4336 0.0000 0.8163; neighbours 3 Ga at 1.92–2.00 Å, 1 Co at 2.09 Å
O ×4 at 0.5551 0.2378 0.9369; neighbours 3 Ga at 1.89–2.01 Å, 1 Co at 2.09 Å
O ×4 at 0.6999 0.2472 0.8154; neighbours 2 Ga at 1.85–1.95 Å, 2 Co at 2.04 Å
O ×2 at 0.5622 0.0000 0.6829; neighbours 3 Ga at 1.88–2.01 Å, 1 Co at 2.12 Å
O ×2 at 0.8199 0.0000 0.9261; neighbours 2 Ga at 1.92 Å, 2 Co at 1.97–2.04 Å
'''
-- end --
Most spiral galaxies consist of
flat, rotating disk containing stars, gas, dust, and bulge
To map out how clusters of galaxies are distributed in the universe, astornomers needed to know where each cluster was in the sky AND
how far away from us each cluster was
which of the following is NOT a characteristic of a spiral galaxy?
it has quite a bit of gas and dust in it
What was especially noteworthy about the Sagitarrius Dwarf Galaxy when it was discovered among the small galaxies near the Milky Way?
it was on a collision course with the Milky Way and would be swallowed by it eventually
How are galaxies and quasars related?
quasars are active supermassive black holes at the centers of galaxies
Why do galaxies collide, while stars almost never do?
stars are much further apart (compared to how big they are) than galaxies are
Once a black hole forms, the size of its event horizon is determined only by
the mass inside the event horizon
In the first direct detection of gravitational waves by LIGO in 2015, the waves came from
the merger of two black holes
Herschel was right about:
the shape of our system, but wrong about where the Sun lies within the disk
Dwarf elliptical galaxies are elliptical galaxies that are smaller than ordinary elliptical galaxies
Gravitational forces caused the gas in the thin disk to fragment into clouds or clumps with masses like those of star clusters
Stephan's Quintet is a visual grouping of five galaxies of which four form the first compact galaxy group ever discovered
What have we learned from the work of Harlow Shapley and others about the location of the sun in the milky way galaxy?
we are in the dis of the galaxy, about 3/5 of the way from the center
which of the following can a black hole not "eat" (swallow)?
you can't fool me, black holes can eat anything
Galaxies that we see as they were 11 billion years ago or more, as compared to galaxies today, are generally
bluer and smaller
which type of galaxy is observed to contain mostly older stars?
elliptical galaxies
you are in a freely falling elevator near the top of a tall building, as the elevator falls, your weight would be:
equal to zero- you would be weightless
To predict whether a star will ultimately become a black hole, what is the key property of the star we should look at?
Compared to the mass of our own Milky Way Galaxy, the total mass we estimate for the Andromeda Galaxy is
somewhat bigger
Our Milky Way Galaxy is what type of galaxy
when astronauts aboard the international space station (ISS) in space let go of an orange, it just floats there. Why is that?
the ISS is falling around the Earth, and in free fall, things feel no weight
Edwin Hubble developed a classification scheme for galaxies. By what characteristic did he classify galaxies?
their shape
One important way astronomers can learn in some detail about what happens when galaxies collide is
to simulate galaxy collisions on a large computer and watch what the simulation predicts
A bulge is a tightly packed group of stars within a larger formation
A globular cluster is a spherical collection of stars that orbits a galactic core
A stellar black hole (or stellar-mass black hole) is a black hole formed by the gravitational collapse of a star
Astronomers use the red-shift and using Hubble's Law to find the distance to a remote quasar
Collapsar is the shortened form to describe a collapsed star. When an old star no longer has enough fuel for significant fusion reactions
Elliptical galaxy: a galaxy with an elliptical shape, little interstellar matter, and spiral arms
______ is the force resisting the relative motion of solid surfaces, fluid laters, and material elements sliding against each other
what do we mean by gravitational forces?
gravitation al forces cause the gas in the disc to fragment into clouds or clumps with masses like those of star's clusters
Where would you look for the youngest stars in the Milky Way Galaxy?
in the disk
Why do astronomers think that there are fewer quasars today than there were billions of years ago?
quasars are seen with the supermassive black hole at the center of a galaxy has a lot of "food to eat" (stars as gas) and the amount of available food tends to decrease with time
Which of the following statements about the nuclear bulge of our Galaxy is FALSE
the best way to learn more about it is to observe higher energy radiation, such as ultraviolet and x-rays
Edwin Hubble was able to show that (with the exception of our nearest neighbors) the farther a galaxy is from us, the
the faster it is moving away from us
If a nearby galaxy still acts like a quasar today, what is the most likely explanation
the galaxy must be undergoing a collision with another galaxy that is providing fresh fuel for its central black hole
If a very distant galaxy looks blue overall astronomers, from this they can conclude that:
the galaxy must have a lot of young stars and thus active star formation must still be going in it
How do quasars demonstrate that the universe evolves with time?
the number of quasars reached a maximum some time ago, and now the numbers have been declining
The Andromeda Galaxy (our nearest spiral neighbor) has spectral lines that show a blue shift. From this we may conclude that:
this particular nearby galaxy is moving towards us
The bubbles in the galaxy may be evidence that the supermassive black hole at the center of our galaxy was a quasar a few million years ago
The rich galaxy cluster that is closest to our local group of galaxies is the virgo cluster
in general theory of relativity, the Einstein field equations relate the geometry of space time with the distribution of matter within it
Which of the following objects is considered useful to astronomers as a "standard bulb" for determining distances?
type Ia supernovae
what is the difference between unbarred and barred?
unbarred- type of spiral galaxy without a central barr barred- spiral galaxy with a central barr shaped struct6ure composed of stars
Which of the following objects do many astronomers believe is a black hole?
Cygnus X-1
By examining rich clusters of galaxies, such as the coma clusters, astronomers have discovered that spiral galaxies
are found mostly in the outer regions of such clusters, not in the middle
why is the use of Hubble's law to measure distances galaxies so important to astronomers
because most galaxies are so far away the only way to get distance to them is the use of hubble's law
the ______ galaxy is the closest big galaxy to our Milky Way
Which type of galaxy is very difficult to see, but (astronomers recently realizes) may be very common?
Dwarf elliptical
The appearnece of four images of the same galaxy or quasar due to gravitational lensing by an intervening galaxy is called
Einstein's Cross
What location does this huge amount of energy come from?
From an accretion disk around a supermassive blackhole
______ forces caused the gas in the thin disk to fragment into clouds or clumps with masses like those os star clusters
a large explosion that takes place at the end of a star's life cycle is called
Which of the following statements about our modern ideas of how spiral galaxies form and develop is TRUE?
the central bulges of spiral galaxies formed first and their disks formed later
What observation in astronomy, made AFTER the discovery of quasars, was a big help to astronomers in figuring out what quasars really were?
the discovery that the Milky Way Galaxy has a black hole at the center with enough mass for 4 million suns
For galaxies that have super-massive black holes at their centers, how do astronomers find that the mass of the host galaxy and the mass of the black hole are related?
the more massive the galaxy, the more massive the central black hole
After several decades of observation, astronomers have concluded that quasars are
very powerful and compact sources of energy at the centers of distant galaxies